== Material ==
____________
Relaxed crystal structures (computed, ±1.2 kcal/mol per atom)

Ga2WO6
Space group C2/c (No. 15), 72 atoms in the conventional cell
Cell: a = 13.993 Å, b = 12.358 Å, c = 4.929 Å, β = 96.49 °
Ga ×4 at 0.0000 0.1561 0.7500; neighbours 6 O at 1.93–2.06 Å
Ga ×4 at 0.0000 0.6958 0.7500; neighbours 6 O at 1.92–2.03 Å
Ga ×8 at 0.3676 0.5752 0.2034; neighbours 4 O at 1.81–1.86 Å
W ×8 at 0.1689 0.3283 0.8929; neighbours 6 O at 1.79–2.40 Å
O ×8 at 0.4110 0.4472 0.3757; neighbours 3 Ga at 1.81–1.93 Å
O ×8 at 0.2553 0.3006 0.2059; neighbours 2 W at 1.88–2.00 Å
O ×8 at 0.0795 0.1880 0.0891; neighbours 3 Ga at 1.83–2.03 Å, 1 W at 2.40 Å
O ×8 at 0.0849 0.3979 0.0809; neighbours 1 W at 1.80 Å, 1 Ga at 1.92 Å
O ×8 at 0.9200 0.2780 0.8964; neighbours 1 W at 1.89 Å, 2 Ga at 1.99–2.06 Å
O ×8 at 0.7633 0.4285 0.7657; neighbours 1 W at 1.79 Å, 1 Ga at 1.86 Å
Volume 105.9 Å³ per formula unit, formation energy -452 kcal/mol

---

Mg14CeZr
Space group P-6m2 (No. 187), 16 atoms in the conventional cell
Cell: a = 6.550 Å, c = 10.207 Å
Ce ×1 at 0.0000 0.0000 0.5000; neighbours 12 Mg at 3.25–3.28 Å
Mg ×3 at 0.9993 0.4997 0.0000; neighbours 10 Mg at 3.11–3.28 Å, 2 Zr at 3.27 Å
Mg ×3 at 0.0155 0.5078 0.5000; neighbours 10 Mg at 3.12–3.43 Å, 2 Ce at 3.28 Å
Mg ×6 at 0.1668 0.8332 0.2413; neighbours 10 Mg at 3.11–3.28 Å, 1 Zr at 3.11 Å, 1 Ce at 3.25 Å
Mg ×2 at 0.6667 0.3333 0.2584; neighbours 12 Mg at 3.16–3.28 Å
Zr ×1 at 0.0000 0.0000 0.0000; neighbours 12 Mg at 3.11–3.27 Å
Volume 379.2 Å³ per formula unit, formation energy 16 kcal/mol

---

IrTe2
Space group C2/m (No. 12), 18 atoms in the conventional cell
Cell: a = 19.926 Å, b = 3.993 Å, c = 5.292 Å, β = 90.85 °
Te ×4 at 0.8788 0.0000 0.2874; neighbours 3 Ir at 2.62–2.65 Å, 1 Te at 3.19 Å
Te ×4 at 0.7791 0.0000 0.7545; neighbours 3 Ir at 2.66–2.73 Å, 1 Te at 3.19 Å
Te ×4 at 0.5445 0.0000 0.2213; neighbours 3 Ir at 2.59–2.64 Å, 1 Te at 2.92 Å
Ir ×2 at 0.5000 0.5000 0.5000; neighbours 6 Te at 2.64 Å
Ir ×4 at 0.8401 0.5000 0.9991; neighbours 6 Te at 2.59–2.73 Å
Volume 70.2 Å³ per formula unit, formation energy -22 kcal/mol

---

AlP
Space group P1 (No. 1), 8 atoms in the conventional cell
Cell: a = 3.825 Å, b = 6.736 Å, c = 7.123 Å, α = 65.04 °, β = 81.62 °, γ = 86.79 °
Al ×1 at 0.4569 0.3495 0.5056; neighbours 3 P at 2.36–2.40 Å, 2 Al at 2.71–3.02 Å
Al ×1 at 0.6060 0.7202 0.1510; neighbours 2 P at 2.32–2.35 Å, 3 Al at 2.58–2.84 Å
Al ×1 at 0.5151 0.3939 0.0623; neighbours 3 P at 2.35–2.39 Å, 3 Al at 2.58–3.02 Å
Al ×1 at 0.9093 0.7394 0.7560; neighbours 3 P at 2.37 Å, 2 Al at 2.76–2.84 Å
P ×1 at 0.1004 0.9392 0.0718; neighbours 1 P at 2.18 Å, 2 Al at 2.32–2.35 Å
P ×1 at 0.9655 0.1234 0.5438; neighbours 1 P at 2.25 Å, 3 Al at 2.38–2.40 Å
P ×1 at 0.4440 0.5591 0.7014; neighbours 4 Al at 2.36–2.39 Å
P ×1 at 0.0028 0.1755 0.2081; neighbours 2 P at 2.18–2.25 Å, 2 Al at 2.35–2.39 Å
Volume 41.2 Å³ per formula unit, formation energy -10 kcal/mol
____________

== Request ==
How many lines further up contain "Space"?

== Reply ==
4